Write out the material below again, unchanged.

## Crystal structures (computed, machine-learned potential, ±0.05 eV/atom)

### Nd9Ni24Sn49
Space group C2/m (No. 12), 164 atoms in the conventional cell
Cell: a = 16.745 Å, b = 11.853 Å, c = 16.748 Å, β = 90.02 °
Nd ×8 at 0.5000 0.7486 0.7506
Nd ×4 at 0.2500 0.2500 0.0000
Nd ×4 at 0.7500 0.2500 0.5000
Nd ×2 at 0.5000 0.5000 0.0000
Ni ×8 at 0.4194 0.6788 0.5799
Ni ×8 at 0.4195 0.1798 0.0812
Ni ×8 at 0.3399 0.6614 0.8398
Ni ×8 at 0.3395 0.1606 0.3397
Ni ×4 at 0.2409 0.0000 0.9214
Ni ×4 at 0.7407 0.0000 0.4190
Ni ×4 at 0.4194 0.0000 0.7408
Ni ×4 at 0.9210 0.0000 0.2407
Sn ×8 at 0.3769 0.8729 0.6236
Sn ×8 at 0.3706 0.3703 0.1290
Sn ×8 at 0.4350 0.7571 0.9355
Sn ×8 at 0.4367 0.2485 0.4362
Sn ×4 at 0.6865 0.0000 0.5595
Sn ×4 at 0.1944 0.0000 0.0647
Sn ×4 at 0.5595 0.0000 0.6862
Sn ×4 at 0.0649 0.0000 0.1949
Sn ×8 at 0.6847 0.8724 0.8142
Sn ×8 at 0.1849 0.8732 0.3161
Sn ×8 at 0.1861 0.1305 0.6859
Sn ×8 at 0.6865 0.1302 0.1868
Sn ×4 at 0.1296 0.0000 0.5014
Sn ×4 at 0.6280 0.0000 0.0016
Sn ×4 at 0.0021 0.0000 0.6275
Sn ×4 at 0.5010 0.0000 0.1301
Sn ×2 at 0.5000 0.0000 0.5000
Volume 1662.1 Å³ per formula unit, formation energy -0.435 eV/atom

### EuAgGe
Space group C2/m (No. 12), 12 atoms in the conventional cell
Cell: a = 10.703 Å, b = 4.660 Å, c = 7.624 Å, β = 134.03 °
Eu ×4 at 0.5445 0.0000 0.8009
Ag ×4 at 0.6741 0.5000 0.2365
Ge ×4 at 0.8449 0.0000 0.3962
Volume 68.4 Å³ per formula unit, formation energy -0.472 eV/atom

### PbO2
Space group Pnma (No. 62), 12 atoms in the conventional cell
Cell: a = 5.355 Å, b = 3.693 Å, c = 7.409 Å
Pb ×4 at 0.7675 0.2500 0.0913
O ×4 at 0.8817 0.2500 0.3877
O ×4 at 0.4835 0.7500 0.3635
Volume 36.6 Å³ per formula unit, formation energy -0.816 eV/atom

---

## Crystal structure (±6 kJ/mol per atom)

ThNi2P2
Space group P4/nmm (No. 129), 10 atoms in the conventional cell, origin choice 2
Cell: a = 4.080 Å, c = 9.012 Å
Th ×2 at 0.2500 0.2500 0.7517; neighbours 9 Ni at 3.03–3.28 Å, 9 P at 3.05–3.41 Å, 4 Th at 4.08 Å
Ni ×2 at 0.2500 0.2500 0.3874; neighbours 5 P at 2.28–2.32 Å, 5 Th at 3.15–3.28 Å
Ni ×2 at 0.7500 0.2500 0.0000; neighbours 4 P at 2.35 Å, 4 Ni at 2.89 Å, 4 Th at 3.03 Å
P ×2 at 0.7500 0.7500 0.8705; neighbours 5 Ni at 2.32–2.35 Å, 5 Th at 3.08–3.41 Å
P ×2 at 0.2500 0.7500 0.5000; neighbours 4 Ni at 2.28 Å, 4 Th at 3.05 Å
Volume 75.0 Å³ per formula unit, formation energy -527 kJ/mol
Same arrangement of atoms: LaNi2Sn2, SmPt2Si2, LaPd2Al2, SrAu2Ga2

* * *

# Ce5Si3 polymorphs (calculated, machine-learned potential, ±1.2 kcal/mol)

a) I4/mcm, 202.0 Å³ per formula unit, energy above the lowest 0.0 kcal/mol
   Ce: 5 Si at 3.03–3.15 Å, 11 Ce at 3.08–4.05 Å
   Ce: 6 Si at 3.13–3.33 Å, 8 Ce at 3.49 Å
   Si: 1 Si at 2.50 Å, 8 Ce at 3.03–3.13 Å
   Si: 10 Ce at 3.15–3.33 Å
b) P6_3/mcm, 219.2 Å³ per formula unit, energy above the lowest 9.6 kcal/mol
   Ce: 6 Si at 3.17 Å, 11 Ce at 3.27–5.08 Å
   Ce: 5 Si at 3.02–3.49 Å, 10 Ce at 3.73–3.95 Å
   Si: 9 Ce at 3.02–3.49 Å

---

# Ce5Sn3 polymorphs (±7 meV/atom)

1) I4/mcm, 246.5 Å³ per formula unit, relative energy 36 meV/atom
   Ce: 6 Sn at 3.28–3.53 Å, 8 Ce at 3.77 Å
   Ce: 5 Sn at 3.19–3.41 Å, 11 Ce at 3.39–4.39 Å
   Sn: 10 Ce at 3.41–3.53 Å
   Sn: 1 Sn at 3.08 Å, 8 Ce at 3.19–3.30 Å
2) P6_3/mcm, 254.8 Å³ per formula unit, relative energy 23 meV/atom
   Ce: 6 Sn at 3.34 Å, 8 Ce at 3.37–3.97 Å
   Ce: 5 Sn at 3.21–3.63 Å, 10 Ce at 3.97–4.08 Å
   Sn: 9 Ce at 3.21–3.63 Å
3) I4/mcm, 241.6 Å³ per formula unit, relative energy 0 meV/atom

## Crystal structures (computed, machine-learned potential, ±0.05 eV/atom)

### Nd9Ni24Sn49
Space group C2/m (No. 12), 164 atoms in the conventional cell
Cell: a = 16.745 Å, b = 11.853 Å, c = 16.748 Å, β = 90.02 °
Nd ×8 at 0.5000 0.7486 0.7506
Nd ×4 at 0.2500 0.2500 0.0000
Nd ×4 at 0.7500 0.2500 0.5000
Nd ×2 at 0.5000 0.5000 0.0000
Ni ×8 at 0.4194 0.6788 0.5799
Ni ×8 at 0.4195 0.1798 0.0812
Ni ×8 at 0.3399 0.6614 0.8398
Ni ×8 at 0.3395 0.1606 0.3397
Ni ×4 at 0.2409 0.0000 0.9214
Ni ×4 at 0.7407 0.0000 0.4190
Ni ×4 at 0.4194 0.0000 0.7408
Ni ×4 at 0.9210 0.0000 0.2407
Sn ×8 at 0.3769 0.8729 0.6236
Sn ×8 at 0.3706 0.3703 0.1290
Sn ×8 at 0.4350 0.7571 0.9355
Sn ×8 at 0.4367 0.2485 0.4362
Sn ×4 at 0.6865 0.0000 0.5595
Sn ×4 at 0.1944 0.0000 0.0647
Sn ×4 at 0.5595 0.0000 0.6862
Sn ×4 at 0.0649 0.0000 0.1949
Sn ×8 at 0.6847 0.8724 0.8142
Sn ×8 at 0.1849 0.8732 0.3161
Sn ×8 at 0.1861 0.1305 0.6859
Sn ×8 at 0.6865 0.1302 0.1868
Sn ×4 at 0.1296 0.0000 0.5014
Sn ×4 at 0.6280 0.0000 0.0016
Sn ×4 at 0.0021 0.0000 0.6275
Sn ×4 at 0.5010 0.0000 0.1301
Sn ×2 at 0.5000 0.0000 0.5000
Volume 1662.1 Å³ per formula unit, formation energy -0.435 eV/atom

### EuAgGe
Space group C2/m (No. 12), 12 atoms in the conventional cell
Cell: a = 10.703 Å, b = 4.660 Å, c = 7.624 Å, β = 134.03 °
Eu ×4 at 0.5445 0.0000 0.8009
Ag ×4 at 0.6741 0.5000 0.2365
Ge ×4 at 0.8449 0.0000 0.3962
Volume 68.4 Å³ per formula unit, formation energy -0.472 eV/atom

### PbO2
Space group Pnma (No. 62), 12 atoms in the conventional cell
Cell: a = 5.355 Å, b = 3.693 Å, c = 7.409 Å
Pb ×4 at 0.7675 0.2500 0.0913
O ×4 at 0.8817 0.2500 0.3877
O ×4 at 0.4835 0.7500 0.3635
Volume 36.6 Å³ per formula unit, formation energy -0.816 eV/atom

---

## Crystal structure (±6 kJ/mol per atom)

ThNi2P2
Space group P4/nmm (No. 129), 10 atoms in the conventional cell, origin choice 2
Cell: a = 4.080 Å, c = 9.012 Å
Th ×2 at 0.2500 0.2500 0.7517; neighbours 9 Ni at 3.03–3.28 Å, 9 P at 3.05–3.41 Å, 4 Th at 4.08 Å
Ni ×2 at 0.2500 0.2500 0.3874; neighbours 5 P at 2.28–2.32 Å, 5 Th at 3.15–3.28 Å
Ni ×2 at 0.7500 0.2500 0.0000; neighbours 4 P at 2.35 Å, 4 Ni at 2.89 Å, 4 Th at 3.03 Å
P ×2 at 0.7500 0.7500 0.8705; neighbours 5 Ni at 2.32–2.35 Å, 5 Th at 3.08–3.41 Å
P ×2 at 0.2500 0.7500 0.5000; neighbours 4 Ni at 2.28 Å, 4 Th at 3.05 Å
Volume 75.0 Å³ per formula unit, formation energy -527 kJ/mol
Same arrangement of atoms: LaNi2Sn2, SmPt2Si2, LaPd2Al2, SrAu2Ga2

* * *

# Ce5Si3 polymorphs (calculated, machine-learned potential, ±1.2 kcal/mol)

a) I4/mcm, 202.0 Å³ per formula unit, energy above the lowest 0.0 kcal/mol
   Ce: 5 Si at 3.03–3.15 Å, 11 Ce at 3.08–4.05 Å
   Ce: 6 Si at 3.13–3.33 Å, 8 Ce at 3.49 Å
   Si: 1 Si at 2.50 Å, 8 Ce at 3.03–3.13 Å
   Si: 10 Ce at 3.15–3.33 Å
b) P6_3/mcm, 219.2 Å³ per formula unit, energy above the lowest 9.6 kcal/mol
   Ce: 6 Si at 3.17 Å, 11 Ce at 3.27–5.08 Å
   Ce: 5 Si at 3.02–3.49 Å, 10 Ce at 3.73–3.95 Å
   Si: 9 Ce at 3.02–3.49 Å

---

# Ce5Sn3 polymorphs (±7 meV/atom)

1) I4/mcm, 246.5 Å³ per formula unit, relative energy 36 meV/atom
   Ce: 6 Sn at 3.28–3.53 Å, 8 Ce at 3.77 Å
   Ce: 5 Sn at 3.19–3.41 Å, 11 Ce at 3.39–4.39 Å
   Sn: 10 Ce at 3.41–3.53 Å
   Sn: 1 Sn at 3.08 Å, 8 Ce at 3.19–3.30 Å
2) P6_3/mcm, 254.8 Å³ per formula unit, relative energy 23 meV/atom
   Ce: 6 Sn at 3.34 Å, 8 Ce at 3.37–3.97 Å
   Ce: 5 Sn at 3.21–3.63 Å, 10 Ce at 3.97–4.08 Å
   Sn: 9 Ce at 3.21–3.63 Å
3) I4/mcm, 241.6 Å³ per formula unit, relative energy 0 meV/atom